____________
Relaxed crystal structures (computed, from a machine-learned potential, ±0.05 eV per atom)

TiCoGa5
Space group P4/mmm (No. 123), 7 atoms in the conventional cell
Cell: a = 4.042 Å, c = 6.469 Å
Ti ×1 at 0.0000 0.0000 0.0000; neighbours 12 Ga at 2.79–2.86 Å, 2 Co at 3.23 Å
Ga ×4 at 0.0000 0.5000 0.2976; neighbours 2 Co at 2.41 Å, 7 Ga at 2.62–2.86 Å, 2 Ti at 2.79 Å
Ga ×1 at 0.5000 0.5000 0.0000; neighbours 8 Ga at 2.79 Å, 4 Ti at 2.86 Å
Co ×1 at 0.0000 0.0000 0.5000; neighbours 8 Ga at 2.41 Å, 2 Ti at 3.23 Å
Volume 105.7 Å³ per formula unit, formation energy -2.64 eV per formula unit

Na2MgLa2Ti3O10
Space group I-4m2 (No. 119), 36 atoms in the conventional cell
Cell: a = 3.916 Å, c = 26.886 Å
Na ×4 at 0.5000 0.5000 0.1901; neighbours 9 O at 2.30–2.90 Å
La ×4 at 0.5000 0.5000 0.0734; neighbours 12 O at 2.60–2.78 Å
Mg ×2 at 0.5000 0.0000 0.2500; neighbours 4 O at 2.09 Å
Ti ×4 at 0.5000 0.5000 0.3521; neighbours 6 O at 1.96–2.03 Å
Ti ×2 at 0.0000 0.0000 0.0000; neighbours 6 O at 1.95 Å
O ×4 at 0.0000 0.5000 0.3627; neighbours 2 Ti at 1.98 Å, 2 Na at 2.42 Å, 2 La at 2.60 Å
O ×4 at 0.5000 0.0000 0.3548; neighbours 2 Ti at 1.96 Å, 2 Na at 2.30 Å, 2 La at 2.75 Å
O ×4 at 0.5000 0.5000 0.2777; neighbours 1 Ti at 2.00 Å, 2 Mg at 2.09 Å, 5 Na at 2.36–2.90 Å
O ×4 at 0.5000 0.0000 0.0002; neighbours 2 Ti at 1.96 Å, 4 La at 2.77 Å
O ×4 at 0.0000 0.0000 0.0725; neighbours 2 Ti at 1.95–2.03 Å, 4 La at 2.77 Å
Volume 206.1 Å³ per formula unit, formation energy -54.55 eV per formula unit

MnAs2O4
Space group P4_2/mbc (No. 135), 28 atoms in the conventional cell
Cell: a = 8.553 Å, c = 5.667 Å
Mn ×4 at 0.5000 0.0000 0.7500; neighbours 6 O at 2.11–2.23 Å
As ×8 at 0.6753 0.3092 0.5000; neighbours 3 O at 1.72–1.86 Å
O ×8 at 0.6100 0.1453 0.0000; neighbours 1 As at 1.72 Å, 2 Mn at 2.11 Å
O ×8 at 0.6844 0.8156 0.2500; neighbours 2 As at 1.86 Å, 1 Mn at 2.23 Å
Volume 103.6 Å³ per formula unit, formation energy -11.23 eV per formula unit
Same arrangement of atoms: CuAs2O4, ZnSb2O4, CoAs2O4, CuSb2O4

HfRhGe
Space group Pnma (No. 62), 12 atoms in the conventional cell
Cell: a = 6.511 Å, b = 3.960 Å, c = 7.501 Å
Hf ×4 at 0.5227 0.7500 0.8096; neighbours 6 Ge at 2.78–3.61 Å, 6 Rh at 2.91–3.11 Å, 6 Hf at 3.38–3.96 Å
Ge ×4 at 0.7655 0.7500 0.1161; neighbours 4 Rh at 2.47–2.52 Å, 6 Hf at 2.78–3.61 Å
Rh ×4 at 0.6478 0.7500 0.4337; neighbours 4 Ge at 2.47–2.52 Å, 6 Hf at 2.91–3.11 Å, 2 Rh at 2.93 Å
Volume 48.4 Å³ per formula unit, formation energy -2.96 eV per formula unit

Sr2Co2O5
Space group P1 (No. 1), 9 atoms in the conventional cell
Cell: a = 5.554 Å, b = 5.565 Å, c = 5.609 Å, α = 61.58 °, β = 89.89 °, γ = 60.13 °
Sr ×1 at 0.7423 0.6123 0.1059; neighbours 8 O at 2.45–3.03 Å
Sr ×1 at 0.2302 0.6124 0.6066; neighbours 10 O at 2.49–3.24 Å
Co ×1 at 0.0229 0.0692 0.9084; neighbours 4 O at 1.75–1.99 Å
Co ×1 at 0.4785 0.1557 0.3031; neighbours 4 O at 1.75–2.00 Å
O ×1 at 0.0868 0.2621 0.5863; neighbours 1 Co at 1.75 Å, 3 Sr at 2.46–3.23 Å
O ×1 at 0.2176 0.6124 0.1029; neighbours 2 Co at 1.86 Å, 4 Sr at 2.64–2.91 Å
O ×1 at 0.7353 0.9625 0.6236; neighbours 1 Co at 1.75 Å, 3 Sr at 2.45–3.24 Å
O ×1 at 0.2987 0.0084 0.1916; neighbours 2 Co at 1.83–1.99 Å, 4 Sr at 2.52–3.23 Å
O ×1 at 0.6961 0.2138 0.0198; neighbours 2 Co at 1.83–2.00 Å, 4 Sr at 2.53–3.24 Å
Volume 125.8 Å³ per formula unit, formation energy -18.47 eV per formula unit

ZrCoP
Space group Pnma (No. 62), 12 atoms in the conventional cell
Cell: a = 6.307 Å, b = 3.680 Å, c = 7.142 Å
____________

Repeat everything above word for word.

Relaxed crystal structures (computed, from a machine-learned potential, ±0.05 eV per atom)

TiCoGa5
Space group P4/mmm (No. 123), 7 atoms in the conventional cell
Cell: a = 4.042 Å, c = 6.469 Å
Ti ×1 at 0.0000 0.0000 0.0000; neighbours 12 Ga at 2.79–2.86 Å, 2 Co at 3.23 Å
Ga ×4 at 0.0000 0.5000 0.2976; neighbours 2 Co at 2.41 Å, 7 Ga at 2.62–2.86 Å, 2 Ti at 2.79 Å
Ga ×1 at 0.5000 0.5000 0.0000; neighbours 8 Ga at 2.79 Å, 4 Ti at 2.86 Å
Co ×1 at 0.0000 0.0000 0.5000; neighbours 8 Ga at 2.41 Å, 2 Ti at 3.23 Å
Volume 105.7 Å³ per formula unit, formation energy -2.64 eV per formula unit

Na2MgLa2Ti3O10
Space group I-4m2 (No. 119), 36 atoms in the conventional cell
Cell: a = 3.916 Å, c = 26.886 Å
Na ×4 at 0.5000 0.5000 0.1901; neighbours 9 O at 2.30–2.90 Å
La ×4 at 0.5000 0.5000 0.0734; neighbours 12 O at 2.60–2.78 Å
Mg ×2 at 0.5000 0.0000 0.2500; neighbours 4 O at 2.09 Å
Ti ×4 at 0.5000 0.5000 0.3521; neighbours 6 O at 1.96–2.03 Å
Ti ×2 at 0.0000 0.0000 0.0000; neighbours 6 O at 1.95 Å
O ×4 at 0.0000 0.5000 0.3627; neighbours 2 Ti at 1.98 Å, 2 Na at 2.42 Å, 2 La at 2.60 Å
O ×4 at 0.5000 0.0000 0.3548; neighbours 2 Ti at 1.96 Å, 2 Na at 2.30 Å, 2 La at 2.75 Å
O ×4 at 0.5000 0.5000 0.2777; neighbours 1 Ti at 2.00 Å, 2 Mg at 2.09 Å, 5 Na at 2.36–2.90 Å
O ×4 at 0.5000 0.0000 0.0002; neighbours 2 Ti at 1.96 Å, 4 La at 2.77 Å
O ×4 at 0.0000 0.0000 0.0725; neighbours 2 Ti at 1.95–2.03 Å, 4 La at 2.77 Å
Volume 206.1 Å³ per formula unit, formation energy -54.55 eV per formula unit

MnAs2O4
Space group P4_2/mbc (No. 135), 28 atoms in the conventional cell
Cell: a = 8.553 Å, c = 5.667 Å
Mn ×4 at 0.5000 0.0000 0.7500; neighbours 6 O at 2.11–2.23 Å
As ×8 at 0.6753 0.3092 0.5000; neighbours 3 O at 1.72–1.86 Å
O ×8 at 0.6100 0.1453 0.0000; neighbours 1 As at 1.72 Å, 2 Mn at 2.11 Å
O ×8 at 0.6844 0.8156 0.2500; neighbours 2 As at 1.86 Å, 1 Mn at 2.23 Å
Volume 103.6 Å³ per formula unit, formation energy -11.23 eV per formula unit
Same arrangement of atoms: CuAs2O4, ZnSb2O4, CoAs2O4, CuSb2O4

HfRhGe
Space group Pnma (No. 62), 12 atoms in the conventional cell
Cell: a = 6.511 Å, b = 3.960 Å, c = 7.501 Å
Hf ×4 at 0.5227 0.7500 0.8096; neighbours 6 Ge at 2.78–3.61 Å, 6 Rh at 2.91–3.11 Å, 6 Hf at 3.38–3.96 Å
Ge ×4 at 0.7655 0.7500 0.1161; neighbours 4 Rh at 2.47–2.52 Å, 6 Hf at 2.78–3.61 Å
Rh ×4 at 0.6478 0.7500 0.4337; neighbours 4 Ge at 2.47–2.52 Å, 6 Hf at 2.91–3.11 Å, 2 Rh at 2.93 Å
Volume 48.4 Å³ per formula unit, formation energy -2.96 eV per formula unit

Sr2Co2O5
Space group P1 (No. 1), 9 atoms in the conventional cell
Cell: a = 5.554 Å, b = 5.565 Å, c = 5.609 Å, α = 61.58 °, β = 89.89 °, γ = 60.13 °
Sr ×1 at 0.7423 0.6123 0.1059; neighbours 8 O at 2.45–3.03 Å
Sr ×1 at 0.2302 0.6124 0.6066; neighbours 10 O at 2.49–3.24 Å
Co ×1 at 0.0229 0.0692 0.9084; neighbours 4 O at 1.75–1.99 Å
Co ×1 at 0.4785 0.1557 0.3031; neighbours 4 O at 1.75–2.00 Å
O ×1 at 0.0868 0.2621 0.5863; neighbours 1 Co at 1.75 Å, 3 Sr at 2.46–3.23 Å
O ×1 at 0.2176 0.6124 0.1029; neighbours 2 Co at 1.86 Å, 4 Sr at 2.64–2.91 Å
O ×1 at 0.7353 0.9625 0.6236; neighbours 1 Co at 1.75 Å, 3 Sr at 2.45–3.24 Å
O ×1 at 0.2987 0.0084 0.1916; neighbours 2 Co at 1.83–1.99 Å, 4 Sr at 2.52–3.23 Å
O ×1 at 0.6961 0.2138 0.0198; neighbours 2 Co at 1.83–2.00 Å, 4 Sr at 2.53–3.24 Å
Volume 125.8 Å³ per formula unit, formation energy -18.47 eV per formula unit

ZrCoP
Space group Pnma (No. 62), 12 atoms in the conventional cell
Cell: a = 6.307 Å, b = 3.680 Å, c = 7.142 Å